As for the rest of the summer we have been really busy. I'll give a run down and try to post some photos later.
- May. Memorial weekend: Anderson Cove at Pineview. Mangrums (including Alli's boyfriend-in-law and nephews) and Flandros. We took Gary and Sue's boat, bikes and tents. The highlight of the weekend was the drunken red-neck family riot next to our camp at 1:00 am. Goodthing Flandro didn't have it loaded.
- June. Mindy's B-day weekend: Westgate Resort at the Canyons. Just our little family and a fun weekend of hangin out at the pool and playing a bit of tennis.
- June. Dunyon Family camp-out: Dunyon Property in Big Cottonwood. Well no other Dunyons but Janis and my family came (shame shame) but it was great fun nonetheless. We hiked around, cooked dinner and enjoyed our surroundings. Mindy, mom, and Ava went home around 9:30 pm. Talin and Elle fell asleep out in front of the fire. We were up early and down to play 7s by 9:00 am.
- June. Troop 1068 back-pack trip: Big Cotonwood Canyon-Millcreek divide. Desolation Lake via Bear Trap Fork, Dog Lake, Circle-All peak and out via Butlers Fork. We then went up canyon to the Dunyon property and scoured the plat for signs of natural springs. It was a fun trip for the boys. We hiked over 15 miles and endured sporatic rain throughout the trip. I joined the party late Thursday night. Dispite intermitten showers throughout the day I just put my tarp beneath me and went to sleep without a tent. When the rain started I thought it would be short, so I just wrapped up in my tarp taco style. Big mistake. The rain didn't stop and after about 2 hours my feet were wet. I endured, after a few more hours I was completely wet. It turned out to be a real tough night. As hypothermia set in I tried to monitor my physio. Soon the shaking become uncontrollable and I flet my self getting stupid. So in the dark of night, soaking wet, I crawled out of my bag, emptied the water out of my shoes and started to move. For awhile I was in a real bad place. Then after I was able to get moving a bit faster and get my wits about me. A few minutes later I heard a birds song, which meant two things (1) the rain was stopping and (2) morning was on the way. With renewed mental ability, I was finally able to find some tinder and get a fire going. I hadn't felt such joy in awhile. It took me the whole day to dry out my gear. However, we still had one night to go and the skys threatened all day. We hiked most of the day and got to our next camp spot around 4:00 pm. I spent the next 6 hours constructing a tarp shelter and sleeping area, complete with a water drainage system and pine bow sleeping pad, in preparation for another rainy night. Around 9:00 pm we got a call from the valley that the storm was raging in. For about 30 minutes it rained hard and blew 20-30 mph. The shelter stood, the clouds cleared and I enjoyed an undisturbed 10 hour slumber. A great experience.
-- a data listing --
=====
A relaxed molecule, calculated positions (Å). Atoms in the order of the SMILES, hydrogens last

**C#CCN(C#C)C(=O)O**

Double bond: C7=O8
Triple bonds: C1#C2, C5#C6

Angles: C1–C2–C3 180°, C2–C3–N4 112°, C3–N4–C5 119°, C3–N4–C7 118°, C5–N4–C7 123°, N4–C5–C6 176°, N4–C7–O8 124°, N4–C7–O9 111°, O8–C7–O9 125°

atom x y z
C1 0.344 -0.291 2.903
C2 -0.224 -0.479 1.858
C3 -0.912 -0.697 0.587
N4 -0.228 -0.053 -0.534
C5 -0.297 1.292 -0.646
C6 -0.416 2.489 -0.686
C7 0.590 -0.823 -1.329
O8 0.717 -2.016 -1.210
O9 1.211 -0.080 -2.257
H10 0.848 -0.128 3.823
H11 -1.925 -0.301 0.635
H12 -0.956 -1.759 0.359
H13 -0.500 3.544 -0.734
H14 1.747 -0.699 -2.765
=====
- July. 4th weekend: Ryan Morgan's Cabin at Flaming Gorge. Morgan's family (including Judy, Rich, Diane, Chandler, Rachael, Ryan and Shanna). Great weekend. Boating on the lake, cruising around on the four-wheeler, and hangin out at the cabin. Tons of wild-life and great scenery. The highlight of the trip was either the fun night of fire-works in Dutch John or the fun family time on the boat. I think the kids are FINALLY getting over me dumping them off the SUPER-MABLE last year.
- July. Iverson Family trip: Sweetwater at Bear Lake. All Iversons. This is about the fifth straight year of this trip and it is always fun. Bike rides, beach trips, boating, and condo life. It was all very fun and great to see the kids gaining confidence. On Saturday I got the hall-pass and headed up to Jackson Hole for the Teton 10's. (shout out to Clint for letting me score his FJ for the drive). The tournament was great, Haggis downed all that came before us. 35-0, 31-7, and 35-5. Pretty consistent performance.
Pasted in at this point: simulation data
'''
Conformers (calculated, gas phase, atoms numbered as in the SMILES, hydrogens last, ±0.4 kJ/mol)

c1ccc(O[C@H]2O[C@H]2Oc2ccccc2)cc1

{"conformer": "1", "shape": "C3-C4-O5-C6 162°; C4-O5-C6-O7 85°; O7-C8-O9-C10 -86°; C8-O9-C10-C11 -161°", "energy_above_the_lowest_kj_per_mol": 0.0}
{"conformer": "2", "shape": "C3-C4-O5-C6 162°; C4-O5-C6-O7 85°; O7-C8-O9-C10 163°; C8-O9-C10-C11 168°", "energy_above_the_lowest_kj_per_mol": 7.2}

C#C[C@H](N)C(=O)OCCl

{"conformer": "1", "shape": "C2-C3-N4-H12 -57°; C2-C3-C5-O6 116°; C3-C5-O7-C8 -178°; C5-O7-C8-Cl9 84°", "energy_above_the_lowest_kj_per_mol": 0.0}
{"conformer": "2", "shape": "C2-C3-N4-H12 -54°; C2-C3-C5-O6 117°; C3-C5-O7-C8 177°; C5-O7-C8-Cl9 -83°", "energy_above_the_lowest_kj_per_mol": 1.1}
{"conformer": "3", "shape": "C2-C3-N4-H12 -170°; C2-C3-C5-O6 144°; C3-C5-O7-C8 -174°; C5-O7-C8-Cl9 83°", "energy_above_the_lowest_kj_per_mol": 5.9}
{"conformer": "4", "shape": "C2-C3-N4-H12 46°; C2-C3-C5-O6 96°; C3-C5-O7-C8 176°; C5-O7-C8-Cl9 180°", "energy_above_the_lowest_kj_per_mol": 6.2}
{"conformer": "5", "shape": "C2-C3-N4-H12 -60°; C2-C3-C5-O6 110°; C3-C5-O7-C8 177°; C5-O7-C8-Cl9 -179°", "energy_above_the_lowest_kj_per_mol": 7.7}

FC(F)c1ccc(SCc2ccncc2)nc1

{"conformer": "1", "shape": "F1-C2-C4-C5 -60°; C6-C7-S8-C9 169°; C7-S8-C9-C10 -74°; S8-C9-C10-C11 118°", "energy_above_the_lowest_kj_per_mol": 0.0}
{"conformer": "2", "shape": "F1-C2-C4-C5 59°; C6-C7-S8-C9 173°; C7-S8-C9-C10 -76°; S8-C9-C10-C11 -65°", "energy_above_the_lowest_kj_per_mol": 0.1}
{"conformer": "3", "shape": "F1-C2-C4-C5 -55°; C6-C7-S8-C9 -169°; C7-S8-C9-C10 77°; S8-C9-C10-C11 68°", "energy_above_the_lowest_kj_per_mol": 0.2}
{"conformer": "4", "shape": "F1-C2-C4-C5 -38°; C6-C7-S8-C9 -169°; C7-S8-C9-C10 73°; S8-C9-C10-C11 -117°", "energy_above_the_lowest_kj_per_mol": 1.6}
{"conformer": "5", "shape": "F1-C2-C4-C5 -35°; C6-C7-S8-C9 179°; C7-S8-C9-C10 180°; S8-C9-C10-C11 -91°", "energy_above_the_lowest_kj_per_mol": 4.7}

CC(=O)NCC(=O)OC(=O)Cc1ccc(N)cc1

{"conformer": "1", "shape": "C1-C2-N4-C5 174°; C2-N4-C5-C6 -138°; N4-C5-C6-O7 -1°; C5-C6-O8-C9 -148°; C6-O8-C9-O10 -144°", "energy_above_the_lowest_kj_per_mol": 0.0}
{"conformer": "2", "shape": "C1-C2-N4-C5 -178°; C2-N4-C5-C6 -71°; N4-C5-C6-O7 156°; C5-C6-O8-C9 -48°; C6-O8-C9-O10 -8°", "energy_above_the_lowest_kj_per_mol": 2.6}
{"conformer": "3", "shape": "C1-C2-N4-C5 -176°; C2-N4-C5-C6 -69°; N4-C5-C6-O7 155°; C5-C6-O8-C9 -52°; C6-O8-C9-O10 -6°", "energy_above_the_lowest_kj_per_mol": 3.3}
{"conformer": "4", "shape": "C1-C2-N4-C5 177°; C2-N4-C5-C6 68°; N4-C5-C6-O7 -155°; C5-C6-O8-C9 52°; C6-O8-C9-O10 7°", "energy_above_the_lowest_kj_per_mol": 3.5}
{"conformer": "5", "shape": "C1-C2-N4-C5 168°; C2-N4-C5-C6 -74°; N4-C5-C6-O7 156°; C5-C6-O8-C9 178°; C6-O8-C9-O10 118°", "energy_above_the_lowest_kj_per_mol": 9.0}

OC/C=C/C=C\C=C/CCO

{"conformer": "1", "shape": "H12-O1-C2-C3 -55°; O1-C2-C3-C4 120°; C3-C4-C5-C6 180°; C5-C6-C7-C8 -177°; C7-C8-C9-C10 -98°", "energy_above_the_lowest_kj_per_mol": 0.0}
{"conformer": "2", "shape": "H12-O1-C2-C3 -170°; O1-C2-C3-C4 -125°; C3-C4-C5-C6 180°; C5-C6-C7-C8 -178°; C7-C8-C9-C10 -97°", "energy_above_the_lowest_kj_per_mol": 5.0}
{"conformer": "3", "shape": "H12-O1-C2-C3 -54°; O1-C2-C3-C4 119°; C3-C4-C5-C6 180°; C5-C6-C7-C8 -179°; C7-C8-C9-C10 -103°", "energy_above_the_lowest_kj_per_mol": 7.1}
{"conformer": "4", "shape": "H12-O1-C2-C3 65°; O1-C2-C3-C4 5°; C3-C4-C5-C6 180°; C5-C6-C7-C8 179°; C7-C8-C9-C10 -84°", "energy_above_the_lowest_kj_per_mol": 7.2}
'''
- The rest of the summer has been filled with swim lessons, bike and long-board rides in the neighborhood, and boating trips to the dam. Couldn't ask for much more.